Beauty I drove past the old Collins axe factory in Collinsville CT yesterday by coincidence. I'd love to find one someday at a yard sale needing restoration.
I found a little time today to put some work into my pitted plumb Michigan pattern. As usual, I forgot to take any pictures before I cleaned it up. The poll was a little dinged, but not nearly as bad as a lot of the older heads that I run across. The pits are deep enough that I elected to leave them. I did put some effort into the bit, and I gun blued it all for a more uniform look. The handle is a 32” New England pattern from Whisky River. It has a really tall shoulder. I decided to seat the head way down because I think it looks better that way. The whole deal from top of head to bottom of handle, all hung, is 30”. I think it will be a very nimble axe to swing. Here is my progress so far:
Looking good! I was just talking about using gun blue on a head the other day and wondered how it would look. Question answered!! Ill have to get some to try now.
I think it helps even out the patina, especially where I had to do some grinding to clean up some dings. When I put the final sharp on it, I usually leave the bit shiny. I sanded the handle down and trimmed the fawns foot. It is a really comfortable handle. I put a second coat of boiled linseed oil on last night. I will try to remember to snap a picture when I give it another coat tonight.
The itch for a new project axe was scratched yesterday. My wife and I headed a half hour south to have breakfast and kick around in some different scenery. We hit up a guy selling off his 60 years of collecting. She found some cool vintage clothes and I made a deal on 4 axes. I got a True Temper FSS Pulaski to rehab and put back to work. I think that I can rehang it in its original handle. There is a Collin’s double bit that I think is a Puget sound pattern, but maybe not. It is a little rough, but it was marked Forest Service on the back and was different enough to catch my eye. Its handle is junk and has what looks like a giant galvanized staple for a wedge. I got a True Temper flint edge Kelly Works western pattern double bit in decent shape with a junk handle. The real find, I think, was a Plumb Champion double bit. It has a tightly fit original handle with a bow in it. The etching on the head is in great shape. I had to pay up for that one, but I have looked hard enough around here to know how rare that find is. I will probably sharpen it and keep it as is for now. I will try to remember to take some pictures to post later when I am out in the workshop.
Here is the pulaski. When I finally got the steel wedge out and popped the head off, there was a crack on one side of the part that goes into the eye. I may still try to hang it in the original handle and see how it goes. I do have a new house handle for a Pulaski kicking around from the last time that I rehabbed trail tools.
Pasted in at this point: numbers from a calculation
'''
Relaxed crystal structures (calculated, machine-learned potential, ±0.05 eV/atom)

### K2In2HP2O10
Space group P2_12_12_1 (No. 19), 68 atoms in the conventional cell
Cell: a = 9.243 Å, b = 9.372 Å, c = 11.173 Å
K ×4; neighbours 8 O at 2.68–3.30 Å
K ×4; neighbours 8 O at 2.68–3.54 Å
In ×4; neighbours 6 O at 2.11–2.16 Å
In ×4; neighbours 6 O at 2.09–2.22 Å
P ×4; neighbours 4 O at 1.53 Å
P ×4; neighbours 4 O at 1.53–1.55 Å
H ×4; neighbours 1 O at 0.97 Å
O ×4; neighbours 1 P at 1.54 Å, 1 In at 2.13 Å, 3 K at 2.81–3.54 Å
O ×4; neighbours 1 P at 1.54 Å, 1 In at 2.13 Å, 1 K at 2.73 Å
O ×4; neighbours 1 P at 1.53 Å, 1 In at 2.13 Å, 1 K at 2.95 Å
O ×4; neighbours 1 P at 1.53 Å, 1 In at 2.10 Å, 1 K at 3.06 Å
O ×4; neighbours 1 H at 0.97 Å, 2 In at 2.12–2.16 Å, 1 K at 3.30 Å
O ×4; neighbours 2 In at 2.16–2.22 Å, 1 K at 2.77 Å
O ×4; neighbours 1 P at 1.53 Å, 1 In at 2.09 Å, 1 K at 2.68 Å
O ×4; neighbours 1 P at 1.55 Å, 1 In at 2.13 Å, 3 K at 2.91–2.95 Å
O ×4; neighbours 1 P at 1.53 Å, 1 In at 2.11 Å, 2 K at 2.68–2.80 Å
O ×4; neighbours 1 P at 1.53 Å, 1 In at 2.12 Å, 2 K at 2.86–3.09 Å
Volume 242.0 Å³ per formula unit, formation energy -2.168 eV/atom

---

### KInH8S2O12
Space group P2_1/c (No. 14), 96 atoms in the conventional cell
Cell: a = 10.463 Å, b = 10.596 Å, c = 9.124 Å, β = 101.77 °
K ×4; neighbours 11 O at 2.73–3.49 Å
In ×4; neighbours 6 O at 2.11–2.15 Å
H ×4; neighbours 1 O at 0.97 Å
H ×4; neighbours 1 O at 0.99 Å
H ×4; neighbours 1 O at 0.97 Å
H ×4; neighbours 1 O at 0.98 Å
H ×4; neighbours 1 O at 0.98 Å
H ×4; neighbours 1 O at 0.97 Å
H ×4; neighbours 1 O at 0.97 Å
H ×4; neighbours 1 O at 0.99 Å
S ×4; neighbours 4 O at 1.45–1.49 Å
S ×4; neighbours 4 O at 1.44–1.51 Å
O ×4; neighbours 1 S at 1.46 Å
O ×4; neighbours 1 S at 1.45 Å, 1 K at 3.37 Å
O ×4; neighbours 2 H at 0.97 Å, 1 K at 2.82 Å
O ×4; neighbours 1 S at 1.49 Å, 1 In at 2.12 Å
O ×4; neighbours 1 S at 1.44 Å, 2 K at 2.78–3.14 Å
O ×4; neighbours 2 H at 0.98 Å, 1 In at 2.15 Å, 1 K at 3.14 Å
O ×4; neighbours 2 H at 0.98 Å, 1 In at 2.15 Å, 1 K at 2.87 Å
O ×4; neighbours 2 H at 0.97 Å, 2 K at 2.73–2.84 Å
O ×4; neighbours 1 S at 1.51 Å, 1 In at 2.14 Å, 1 K at 3.49 Å
O ×4; neighbours 1 S at 1.45 Å, 1 K at 2.93 Å
O ×4; neighbours 1 S at 1.49 Å, 1 In at 2.12 Å
O ×4; neighbours 1 S at 1.50 Å, 1 In at 2.11 Å, 1 K at 2.97 Å
Volume 247.6 Å³ per formula unit, formation energy -1.494 eV/atom

---

### K2InHSi4O11
Space group P2_1/m (No. 11), 76 atoms in the conventional cell
Cell: a = 11.342 Å, b = 8.343 Å, c = 11.601 Å, β = 112.22 °
K ×2; neighbours 9 O at 2.76–3.11 Å
K ×2; neighbours 10 O at 2.72–3.50 Å
K ×2; neighbours 10 O at 2.73–3.24 Å
K ×2; neighbours 10 O at 2.86–3.45 Å
In ×4; neighbours 6 O at 2.11–2.19 Å
Si ×4; neighbours 4 O at 1.57–1.64 Å
Si ×4; neighbours 4 O at 1.58–1.64 Å
Si ×4; neighbours 4 O at 1.58–1.64 Å
Si ×4; neighbours 4 O at 1.58–1.64 Å
H ×2; neighbours 1 O at 0.96 Å
H ×2; neighbours 1 O at 0.97 Å
O ×2; neighbours 2 Si at 1.63 Å, 1 K at 3.27 Å
O ×4; neighbours 2 Si at 1.63 Å, 2 K at 2.76–3.50 Å
O ×4; neighbours 2 Si at 1.64 Å, 2 K at 2.78–3.11 Å
O ×2; neighbours 2 Si at 1.63 Å, 1 K at 2.97 Å
O ×2; neighbours 2 Si at 1.64 Å, 1 K at 2.78 Å
O ×4; neighbours 1 Si at 1.58 Å, 1 In at 2.13 Å, 2 K at 2.79–2.89 Å
O ×4; neighbours 2 Si at 1.63 Å, 2 K at 2.85–3.24 Å
O ×4; neighbours 2 Si at 1.63 Å, 2 K at 2.88–3.45 Å
O ×2; neighbours 2 Si at 1.63 Å
O ×4; neighbours 1 Si at 1.58 Å, 1 In at 2.19 Å, 2 K at 2.86–2.94 Å
O ×2; neighbours 1 H at 0.96 Å, 2 In at 2.16 Å, 3 K at 2.72–3.33 Å
'''
The text goes on here.
Here is the Collin’s double bit. I don’t know if it is a true puget sound pattern. It isn’t 14” from bit to bit and it was on a 36” handle. I took a picture of the big galvanized staple that they used for a wedge. It was probably all that was handy. This one will need the most cleaning up, but it is unique to me.
(a data listing from elsewhere)
Relaxed crystal structures (calculated, machine-learned potential, ±0.05 eV/atom)

Nd3Hf
Space group I4/mmm (No. 139), 8 atoms in the conventional cell
Cell: a = 4.911 Å, c = 9.743 Å
Nd ×4 at 0.0000 0.5000 0.2500; neighbours 14 Nd at 3.46–4.91 Å, 4 Hf at 3.46 Å
Nd ×2 at 0.0000 0.0000 0.5000; neighbours 12 Nd at 3.46–4.91 Å, 4 Hf at 3.47 Å
Hf ×2 at 0.5000 0.5000 0.5000; neighbours 12 Nd at 3.46 Å
Volume 117.5 Å³ per formula unit, formation energy 0.162 eV/atom
Same arrangement of atoms: Nd3Zn, La3Zn, Pu3Zr

---

YSn3F15
Space group P1 (No. 1), 38 atoms in the conventional cell
Cell: a = 4.165 Å, b = 10.158 Å, c = 12.056 Å, α = 94.72 °, β = 91.78 °, γ = 90.63 °
Y ×1 at 0.8280 0.7571 0.2708; neighbours 7 F at 2.11–2.39 Å
Y ×1 at 0.1455 0.2457 0.7324; neighbours 7 F at 2.10–2.42 Å
Sn ×1 at 0.0520 0.5017 0.4992; neighbours 7 F at 1.89–2.69 Å
Sn ×1 at 0.0723 0.1249 0.4005; neighbours 8 F at 1.89–2.50 Å
Sn ×1 at 0.9082 0.8664 0.6074; neighbours 7 F at 1.96–2.10 Å
Sn ×1 at 0.9714 0.4972 0.0023; neighbours 6 F at 1.88–2.07 Å
Sn ×1 at 0.1976 0.1661 0.0803; neighbours 6 F at 1.88–2.12 Å
Sn ×1 at 0.7719 0.8305 0.9259; neighbours 6 F at 1.87–2.11 Å
F ×1 at 0.3254 0.7456 0.2420; neighbours 2 Y at 2.11 Å
F ×1 at 0.1990 0.1753 0.2428; neighbours 2 Sn at 1.95–2.09 Å
F ×1 at 0.8587 0.9774 0.2874; neighbours 1 Sn at 2.11 Å, 1 Y at 2.23 Å
F ×1 at 0.6460 0.2292 0.7533; neighbours 2 Y at 2.10 Å
F ×1 at 0.0584 0.0153 0.7174; neighbours 1 Sn at 2.01 Å, 1 Y at 2.36 Å
F ×1 at 0.7623 0.8156 0.7626; neighbours 2 Sn at 1.96–2.09 Å
F ×1 at 0.9326 0.6691 0.6111; neighbours 2 Sn at 2.01–2.15 Å
F ×1 at 0.6571 0.4176 0.5296; neighbours 2 Sn at 1.90–2.69 Å
F ×1 at 0.8204 0.0260 0.5304; neighbours 2 Sn at 1.97–2.21 Å
F ×1 at 0.1481 0.3368 0.4046; neighbours 2 Sn at 2.00–2.17 Å
F ×1 at 0.3363 0.9757 0.4099; neighbours 1 Sn at 1.89 Å
F ×1 at 0.3895 0.6224 0.4774; neighbours 1 Sn at 1.89 Å
F ×1 at 0.1192 0.4230 0.8571; neighbours 1 Sn at 1.97 Å, 1 Y at 2.26 Å
F ×1 at 0.1858 0.1850 0.9225; neighbours 1 Sn at 1.93 Å, 1 Y at 2.42 Å
F ×1 at 0.2674 0.8178 0.9045; neighbours 2 Sn at 2.09–2.11 Å
F ×1 at 0.8237 0.5722 0.1449; neighbours 1 Sn at 1.94 Å, 1 Y at 2.31 Å
F ×1 at 0.6942 0.1767 0.0981; neighbours 2 Sn at 2.07–2.12 Å
F ×1 at 0.7706 0.8106 0.0822; neighbours 1 Sn at 1.91 Å, 1 Y at 2.39 Å
F ×1 at 0.8797 0.5652 0.3576; neighbours 1 Sn at 1.99 Å, 1 Y at 2.30 Å
F ×1 at 0.6473 0.1931 0.3888; neighbours 2 Sn at 1.91–2.50 Å
F ×1 at 0.8768 0.8001 0.4504; neighbours 1 Sn at 1.96 Å, 1 Y at 2.18 Å
F ×1 at 0.1702 0.4325 0.6456; neighbours 1 Sn at 2.00 Å, 1 Y at 2.24 Å
F ×1 at 0.2288 0.1907 0.5556; neighbours 1 Sn at 2.02 Å, 1 Y at 2.20 Å
F ×1 at 0.4032 0.8564 0.6038; neighbours 2 Sn at 2.07–2.10 Å
F ×1 at 0.7901 0.6365 0.9024; neighbours 2 Sn at 1.97–2.07 Å
F ×1 at 0.6242 0.3775 0.9744; neighbours 1 Sn at 1.88 Å
F ×1 at 0.7270 0.0137 0.9256; neighbours 1 Sn at 1.87 Å
F ×1 at 0.1646 0.3597 0.1017; neighbours 2 Sn at 1.97–2.07 Å
F ×1 at 0.2183 0.9813 0.0732; neighbours 1 Sn at 1.88 Å
F ×1 at 0.3281 0.6127 0.0243; neighbours 1 Sn at 1.88 Å
Volume 254.0 Å³ per formula unit, formation energy -2.924 eV/atom

---

MnP2
Space group Pnnm (No. 58), 6 atoms in the conventional cell
Cell: a = 5.076 Å, b = 5.801 Å, c = 2.711 Å
Mn ×2 at 0.0000 0.0000 0.0000; neighbours 6 P at 2.28–2.33 Å, 2 Mn at 2.71 Å
P ×4 at 0.1679 0.3736 0.0000; neighbours 1 P at 2.25 Å, 3 Mn at 2.28–2.33 Å
Volume 39.9 Å³ per formula unit, formation energy -0.429 eV/atom

---

Mg6Si5
(end of the data)
Next up is the True Temper 3 line western pattern. It has 6 eye ridges. I will have to look up the significance of that. I am excited to tune this one up and find a really nice handle for it. It had about 1 full roll of reinforced packing tape on the handle. That reminded me of my grandpa. He was a former rural mail carrier and used the heck out of the reinforced packing tape.
And last, but not least, in my opinion. The Plumb Champion with the bowed handle. After looking further, I don’t think that this is the original handle. The fit is a little open at the front and back of the eye and the wedge is really thin. It is definitely an older handle, though.
Here is the Plumb Michigan pattern single that I finished a couple of weeks ago. It got a fancy little sheath from Whisky river trading.
Really like those old engraved heads. Came from a time when such implements were absolute necessities of life. Makers took great pride in their products. We see a few different maker's engraved heads around here in the PNW but prices are usually way to high. Great find!